What Is A Local Citation?
Are you a business owner looking to boost your online presence and attract more local customers? Then it’s time to dive into the world of local citations!
Whether you’re new to the game or just need a refresher, this blog post is here to guide you through everything you need to know about local citations.
From defining what they are to understand their importance for your business, we’ve got all the juicy details that will help skyrocket your visibility in the digital landscape. So grab a cup of coffee, sit back, and get ready for some citation magic!
Table of Contents
Definition of a Local Citation?
A local citation is a reference to a published source that can be found in the same geographic area as the work being cited. Local citations are important for researchers because they can help them find the source material for their research.
For example, if you are citing a study that was conducted in the United States, you would include a local citation for the study in your text. You could use the following format.

How Is A Local Citation Used?
- A local citation is a reference to a source that is specific to the geographical area where it was obtained. This type of citation can be used in academic papers, journal articles, and other written works for credit purposes.
- To create a local citation, you will first need to identify the source that you want to use. Once you have located the source, you will need to locate the appropriate entry in your work’s bibliography or index.
- After locating the entry, you will need to include the author’s name, the title of the work, and the page number or volume number from which you obtained the information.
[calculated results, not part of this page]
/*
Computed bond strengths (isolated molecules, 298.15 K, machine-learned potential, ±1.9 kJ/mol)

**C#CCC=NCC#C**

bond,radicals formed,bond dissociation enthalpy (kJ/mol)
C-H,[C]#CCC=NCC#C + hydrogen atom ([H]),558.6
C-H,[C]#CCN=CCC#C + hydrogen atom ([H]),558.3
C-C,[C]#C + C#CCN=C[CH2],473.9
C-C,C#CCC=N[CH2] + [C]#C,464.3
C-H,C#CC[C]=NCC#C + hydrogen atom ([H]),414.0
C-H,C#C[CH]C=NCC#C + hydrogen atom ([H]),339.2
C-H,C#C[CH]N=CCC#C + hydrogen atom ([H]),335.3
C-C,C#C[CH2] + [CH]=NCC#C,329.8
C-N,C#CCC=[N] + C#C[CH2],260.4

**C=CC(=O)CCO**

bond,radicals formed,bond dissociation enthalpy (kJ/mol)
C-H,[CH]=CC(=O)CCO + hydrogen atom ([H]),464.7
C-H,C=[C]C(=O)CCO + hydrogen atom ([H]),453.8
O-H,C=CC(=O)CC[O] + hydrogen atom ([H]),449.9
C-C,vinyl radical ([CH]=C) + O=[C]CCO,403.5
C-O,[CH2]CC(=O)C=C + hydroxyl radical ([OH]),403.5
C-H,C=CC(=O)C[CH]O + hydrogen atom ([H]),397.9
C-H,C=CC(=O)[CH]CO + hydrogen atom ([H]),390.7
C-C,C=C[C]=O + [CH2]CO,360.8
C-C,[CH2]C(=O)C=C + [CH2]O,350.1

**FC1Cc2[nH]cnc21**

bond,radicals formed,bond dissociation enthalpy (kJ/mol)
C-H,FC1Cc2[nH][c]nc21 + hydrogen atom ([H]),485.9
C-F,fluorine atom ([F]) + [CH]1Cc2[nH]cnc21,458.7
C-H,F[C]1Cc2[nH]cnc21 + hydrogen atom ([H]),409.9
N-H,FC1CC2=C1N=C[N]2 + hydrogen atom ([H]),399.1
C-H,FC1[CH]c2[nH]cnc21 + hydrogen atom ([H]),386.5

**C=CCN=C**

bond,radicals formed,bond dissociation enthalpy (kJ/mol)
C-H,[CH]=CCN=C + hydrogen atom ([H]),467.1
C-H,C=[C]CN=C + hydrogen atom ([H]),455.6
C-H,[CH]=NCC=C + hydrogen atom ([H]),406.3
C-C,vinyl radical ([CH]=C) + [CH2]N=C,367.1
C-H,C=C[CH]N=C + hydrogen atom ([H]),317.1
C-N,allyl radical ([CH2]C=C) + C=[N],243.6
*/
-- end --
For example, if you are citing a source from a journal article, the following format would be used:
(Author’s name), “Title of Article,” page number.
If you are citing a source from a book, the following format would be used:
(Author’s name), “Title of Book,” page number.
If you are citing a source from a website, the following format would be used:
(Author’s name), “Website URL,” page number.

Benefits of a Local Citation
A local citation is a form of citing a source that is specific to your location. This type of citation can be helpful when you need to cite information that is specific to where you are writing, speaking, or teaching.
For example, if you are writing about a city in your article, you would include the name of the city and the year in parentheses after the source information. If you are giving a lecture about Boston, Massachusetts, you would include “Boston (MA),” “1871-1971,” and the year in parentheses after the source information.
The Benefits of using a Local Citation Can Include:
- Increased accuracy – When citing information specifically for your location, it can help ensure that the information is accurate. By including the name of the city and year, you will avoid any potential errors that could occur if you were to cite general information about cities across America.
- Reduced time – Including a local citation can save you time when researching sources for your article or lecture. By knowing which city you are referencing, you will be able to locate sources more quickly.
- Increased legibility – When citing sources specifically for your location, it can make your sources more legible to readers. By avoiding generic references like “America” or “the United States,” your sources will be easier to follow and understand.
- Increased credibility – Including a local citation can increase the credibility of your work. By referencing sources specifically for your location, you are demonstrating that you are familiar with the information and have taken the time to research it. This can help build trustworthiness and respect among readers.
When deciding whether or not to use a local citation, be sure to consider the information that you are citing and the audience that you are writing for. While a local citation can be helpful, it is not always necessary.

Tips for Getting a Local Citation
Local citations are a great way to acknowledge the work of others and build your professional credentials. Here are a few tips for getting a local citation:
- Check the publication guidelines of your field or subfield. Many journals have specific requirements for citing sources within their publications.
- Contact your institution’s librarian or information specialist. They can point you in the right direction for finding local sources and can help you format your citations correctly.
- Ask your colleagues or students if they know of any good sources for local citations. Once you’ve gathered a few recommendations, try searching online databases like Academic Search Premier or JSTOR for relevant articles.
- Use online tools like Google Scholar to automatically find published sources that mention your name or article title. This is a great way to quickly identify relevant articles without having to manually search through citations.
- Check with your favorite online search engines for local citations of recent articles that match your topic or research question. This can help you build a comprehensive bibliography for your publication or presentation.
Whatever steps you take to get a local citation, make sure to follow the correct formatting and citation guidelines for your field. Doing so will help you build trust and credibility in your research community and improve the chances of being cited by others.
Examples of How to Cite a Document Using a Local Citation
To cite a document using a local citation, follow these steps:
- Identify the source of the information in the document.
- Find the appropriate endnote or bibliography for your citation.
- Write the author’s last name followed by ” et al.” (e.g., Smith et al.).
- List the page numbers for the source you identified in step one.
- Include a keyword that will help you find the source again if you need to reference it later on (e.g., “climate change”).
- End your citation with an en dash (–). For example Smith–et-al.–Page Numbers 1-12.
A local citation is a great way to show your readers that you have done your research and are credible sources of information. By providing a link back to the source material, you can help build credibility and trust with your audience.
In addition, citing the right sources can make it easier for your readers to find the information they need when researching a topic or article. So next time you are writing an article or looking for reliable information, be sure to include a local citation!